Weekly Update (May 9-15)

Helping Hands:

There's a group of church members interested in forming a "Mask Drive" – to share the masks they have been sewing with the community. If you are interested in assisting, or would like to help sew (or know of someone that needs a mask!), contact the church.
Also, the gardens and grounds around the church are longing for a little TLC. Interested in lending a hand? We can form a safe and healthy work group. Send a note!
Reminder: The Morgan Park 5K Run/2.5K Walk (planned for May 31) is cancelled. Eve plans to be back in 2021 to head up the race!
From Pastor Paul: Toward Sunday
(simulation data from elsewhere)
<<<
Conformers (computed, gas phase, atoms numbered as in the SMILES, hydrogens last, machine-learned potential, ±0.4 kJ/mol)

C#CC[C@H]1N[C@@H]1Cl

conformer: shape, energy above the lowest (kJ/mol)
1: C2-C3-C4-N5 -38°, 0.00
2: C2-C3-C4-N5 -157°, 1.15
3: C2-C3-C4-N5 85°, 2.62
4: C2-C3-C4-N5 -48°, 3.87
5: C2-C3-C4-N5 75°, 7.99

C#CC[C@H]1N[C@H]1O

1: C2-C3-C4-N5 -145°; N5-C6-O7-H14 140°, 0.00
2: C2-C3-C4-N5 74°; N5-C6-O7-H14 -87°, 0.44
3: C2-C3-C4-N5 -167°; N5-C6-O7-H14 -88°, 0.72

C#CC[C@H]1N[C@@H]1O

1: C2-C3-C4-N5 72°; N5-C6-O7-H14 -7°, 0.00
2: C2-C3-C4-N5 -157°; N5-C6-O7-H14 89°, 0.97
3: C2-C3-C4-N5 -165°; N5-C6-O7-H14 -7°, 0.98
4: C2-C3-C4-N5 -158°; N5-C6-O7-H14 -153°, 2.39
5: C2-C3-C4-N5 85°; N5-C6-O7-H14 88°, 2.44

C#CC[C@H]1N[C@H]1P(C)C

1: C2-C3-C4-N5 -154°; N5-C6-P7-C8 174°, 0.00
2: C2-C3-C4-N5 -160°; N5-C6-P7-C8 -91°, 1.36
3: C2-C3-C4-N5 86°; N5-C6-P7-C8 178°, 4.29
4: C2-C3-C4-N5 77°; N5-C6-P7-C8 -88°, 5.71

C#CC[C@H]1N[C@H]1c1ccc(Cl)cc1

1: C2-C3-C4-N5 -157°; N5-C6-C7-C8 -10°, 0.00
2: C2-C3-C4-N5 85°; N5-C6-C7-C8 -4°, 2.19
3: C2-C3-C4-N5 -164°; N5-C6-C7-C8 -36°, 10.87
4: C2-C3-C4-N5 75°; N5-C6-C7-C8 -26°, 14.19
5: C2-C3-C4-N5 -23°; N5-C6-C7-C8 -42°, 15.32

C#CC[C@H]1N[C@H]1c1ccc(F)cc1

1: C2-C3-C4-N5 -159°; N5-C6-C7-C8 -12°, 0.00
2: C2-C3-C4-N5 87°; N5-C6-C7-C8 -5°, 2.26
3: C2-C3-C4-N5 -164°; N5-C6-C7-C8 -38°, 10.53
4: C2-C3-C4-N5 75°; N5-C6-C7-C8 -28°, 13.97
5: C2-C3-C4-N5 -23°; N5-C6-C7-C8 -42°, 15.26
>>>
And if I go and prepare a place for you, I will come again and will take you to myself, so that where I am, there you may be also.  ~John 14:3
     Of the many things whirling around my mind in this time, at the center is how to sustain my faith in the midst of missing community interaction. I guess I hadn't realized just how much my faith is nurtured by the presence and sharing of others in Christian life. Oh yes, I keep my disciplines and practices, I engage my spiritual journey, continue to make myself receptive to God's good work through me, and study and pray and journal and write…but there's something about being together that draws me out of my thoughts and  into my whole person. I 'll call it the Pentecost Spirit. I love and miss it, as I love and miss you.
     So…gathering calls me, and from our words over telephone and computer, I know I am not alone. I keep thinking of how we could connect safely, being a group of comparatively smaller numbers. I think: Bible Study can be done with safe distancing…and couldn't we grill on the grounds and keep healthy space? …what about Sundays? If the wipes and sanitizer and masks were utilized? Hey – what if we opened the church at scheduled times so that people can have a quiet sanctuary place to be calm and pray? All of these ideas float out there, but wind up getting lost in the day-to-day concerns about social responsibility, about reminders that we haven't even seen the worst of it yet, about placing one another in potentially uncomfortable situations – about sounding like I'm in-step with the machine gun-toting self-centered bullies shouting "Don't tread on me" – OK, stop, Paul! Don't go down that road. Remember the tools you share with others about walking with faith – about living into resurrection. Am I sharing God's message of love, or contributing to the already rampant fear, anger, and scarcity around us? Am I creating more brokenness, or am I participating in repair? Am I saying "Yes" or "No"? Crucifixion or Resurrection?
     On my morning drive to see the birds and flowers down in Chamber's Grove, I heard this quote over the radio: "I do not claim to have all the answers in Spiritual matters. There are also others engaged in a spiritual search, a spiritual journey. If I keep an open mind about what others have to say, I have much to gain."
     It was from Ricky Defoe, Elder in the Fond du Lac Band (and thank you WGZS 89.1 for airing it), and it reminded me that God transcends in a myriad of different ways in as many different souls and as many different settings. God is present everywhere. Jesus said, in his Johannine prayer that began with these words: "I will come again and take you to myself." If I believe that God is ever present, and Jesus is always with me (as Resurrection has taught me), then what is it about sharing with one another that makes God's presence burn with such a hot flame when we are together?
-- a data listing --
~~~
Deprotonation enthalpies (calculated, gas phase, 298.15 K, machine-learned potential, ±0.5 kcal/mol)

CC(O)(C#N)[Si](C)(C)C

ion formed,atom,deprotonation enthalpy (kcal/mol)
CC([O-])(C#N)[Si](C)(C)C,O,354.0

CC(O)(C#N)c1ccc(C(F)(F)F)cc1

ion formed,atom,deprotonation enthalpy (kcal/mol)
CC([O-])(C#N)c1ccc(C(F)(F)F)cc1,O,343.6

CC(O)(C#N)c1ccccc1

ion formed,atom,deprotonation enthalpy (kcal/mol)
CC([O-])(C#N)c1ccccc1,O,350.5
~~~
     …Or maybe it's just that habit of being together? A prompt from the setting of church? Muscle memory? In any event, we're trying an experiment: beginning on the 17th, Cathy Dale will be returning to Sunday morning worship so that we may share music and worship beyond the rambling words and wild hand gestures of your Pastor. Every Sunday, there have always been a few people here in the church, practicing safe distancing and responsible hygiene. The doors are always open. The folks that attend, albeit a small and widely-spaced group, will help to bring us back to a rhythm and setting that all are familiar with.
     Church is not about the words a pastor says in a sermon or a prayer…it is about the shared love present when we turn our hearts and souls collectively toward the presence of Christ in our lives. Good prayer, like good food, means so much more when it is shared.
[calculated results, not part of this piece]
'''
Heats of reaction (computed, isolated molecules, 298.15 K, ±1.5 to 3 kJ/mol):

| reaction | ΔH (kJ/mol) | ΔG (kJ/mol) |
| --- | --- | --- |
| C1C2CC12 + ClCl → ClC1C2CC12 + Cl | -129.5 | -129.2 |
| C1C2CC12 + [H][H] → C1CCC1 | -198.0 | -160.0 |
| C1C2CC12 + [H][H] → CC1CC1 | -199.6 | -167.5 |
| C1C2CC12 + ClCl → ClC12CC1C2 + Cl | -111.2 | -111.6 |
| C=C(C)C1C2C(C=O)C12 + O → C=C(C)C1C2C(C(O)O)C12 | -24.3 | 23.4 |
| C=C(C)C1C2C(C=O)C12 + [H][H] → C=C(C)CC1CC1C=O | -201.4 | -167.9 |
| C=C(C)C1C2C(C=O)C12 + [H][H] → CC(C)C1C2C(C=O)C12 | -118.5 | -83.6 |
| C=C(C)C1C2C(C=O)C12 + C=CC=C → CC1(C2C3C(C=O)C32)CC=CCC1 | -157.2 | -93.6 |
'''
Keep in touch, friends!
Pastor Paul